100字范文 > 预应力张弦梁 prestressed beam string structure英语短句 例句大全

预应力张弦梁 prestressed beam string structure英语短句 例句大全

时间:2018-11-15 00:23:13


预应力张弦梁 prestressed beam string structure英语短句 例句大全

预应力张弦梁,prestressed beam string structure

1)prestressed beam string structure预应力张弦梁

1.Study on construction control technologies for long-spanprestressed beam string structure大跨度预应力张弦梁施工控制技术研究

2.Deformation and internal force analysis ofprestressed beam string structure based on Rayleigh-Ritz method基于瑞利-里兹法的预应力张弦梁变形与内力分析

3.0,full-range construction finite element simulation was conducted forprestressed beam string structure of Shanghai Yuanshen Arena.0,对上海源深体育馆预应力张弦梁进行了施工全过程有限元模拟,并采用位移传感器、振弦式应变计和索力动测仪等较先进的传感测量仪器对施工过程中的结构变形与构件截面应力进行了实时监测。


1.Construction Technology of Prestressed Steel Beam String Structure in Hohhot New Railway Station呼和浩特新火车站预应力张弦梁施工技术

2.Study on construction control technologies for long-span prestressed beam string structure大跨度预应力张弦梁施工控制技术研究

3.Deformation and internal force analysis of prestressed beam string structure based on Rayleigh-Ritz method基于瑞利-里兹法的预应力张弦梁变形与内力分析

4.The comparison of simulation method of prestressing force tension procedure of BBS by FEA张弦梁结构预应力张拉有限元模拟方法比较

5.Construction Technology of Prestressed Cable of Beam String Structure in Yantai World Commercial Center烟台世界贸易中心张弦梁预应力拉索施工技术

6.The Initial Strain Method to Simulate Prestress Tension Procedure to Solve the Forming Finding Problem of BSS初应变法模拟预应力张拉解决张弦梁结构找形问题的方法

7.Study on Dynamic Property and Dynamic Responses of Beam String Structure with Double-layer Strings;双层弦张弦梁结构的动力特性及动力响应研究

8.Stretching analysis on 126m beam string girder crossing prestressing lanyard126m跨张弦桁架预应力拉索张拉分析

9.post-tensioned prestressing concrete beam后张法预应力混凝土梁

10.Prestress Loss Induced by Friction in Suspendome Construction弦支穹顶结构预应力张拉的摩擦损失

<<<
Calculated positions (Å) and forces (eV/Å, ±0.009), distorted molecules. Atoms in the order of the SMILES, hydrogens last

# C=CCO[C@H](C=C)C(=O)OC

Energy above the relaxed shape: 1.03 eV

atom  x (Å)  y (Å)  z (Å)  Fx (eV/Å)  Fy (eV/Å)  Fz (eV/Å)
C1    1.35   1.30   -2.68  0.17       -0.94      -1.09
C2    0.03   1.35   -2.34  2.97       1.15       2.51
C3    -0.47  1.79   -0.91  2.78       -2.84      -2.10
O4    -1.27  0.79   -0.34  -0.37      0.51       0.46
C5    -0.60  -0.36  0.04   1.96       0.76       -0.75
C6    -1.47  -1.42  0.33   -5.16      -3.80      0.66
C7    -2.85  -1.32  0.25   2.76       0.32       0.23
C8    0.31   -0.16  1.24   1.32       -1.03      -0.91
O9    0.39   0.83   1.87   -0.22      1.63       1.26
O10   1.14   -1.23  1.43   -0.51      -0.27      0.33
C11   1.96   -1.11  2.61   -1.50      1.67       0.99
H12   2.19   1.47   -1.99  -0.68      0.20       0.17
H13   1.79   0.94   -3.69  -1.35      0.71       1.57
H14   -0.68  1.13   -3.04  -1.88      -0.62      -1.79
H15   0.47   2.01   -0.37  -0.44      0.08       0.47
H16   -1.06  2.62   -1.01  -1.48      2.17       -0.04
H17   0.02   -0.73  -0.78  0.61       0.18       -0.22
H18   -1.08  -2.45  0.58   -0.09      1.61       -0.19
H19   -3.30  -0.40  -0.04  -0.14      0.68       -0.16
H20   -3.54  -2.08  0.50   -0.08      -0.88      0.12
H21   2.52   -1.99  2.76   0.51       -1.40      -0.28
H22   1.34   -0.92  3.55   0.60       -0.18      -1.37
H23   2.63   -0.28  2.47   0.22       0.31       0.11

# N#Cc1ccc(/C=C\[C@H](O)c2ccco2)cc1

Energy above the relaxed shape: 8.54 eV

atom  x (Å)  y (Å)  z (Å)  Fx (eV/Å)  Fy (eV/Å)  Fz (eV/Å)
N1    -2.51  -5.11  1.87   2.49       5.32       -3.09
C2    -2.13  -4.11  1.25   -3.92      -7.98      4.34
C3    -2.04  -2.99  0.47   9.08       0.60       4.28
C4    -0.65  -2.33  0.69   -1.91      -1.32      2.16
C5    -0.42  -1.12  0.17   -4.60      0.07       -3.98
C6    -1.29  -0.53  -0.93  -5.64      -3.47      2.88
C7    -1.24  0.82   -1.55  -2.98      -9.53      -1.67
C8    -0.43  1.59   -1.09  5.43       14.25      1.35
C9    0.03   2.11   0.25   3.56       -5.19      1.01
O10   -0.09  3.42   0.62   -1.46      0.32       -1.84
C11   1.66   1.77   0.34   -4.60      -0.60      -4.19
C12   2.56   1.40   -0.59  1.18       -1.57      -2.58
C13   3.89   1.38   0.16   -16.99     5.76       1.84
C14   3.55   1.80   1.34   -0.57      -0.42      3.02
O15   2.16   1.93   1.49   3.06       1.50       3.97
C16   -2.60  -1.22  -1.09  6.38       -2.72      4.36
C17   -2.85  -2.56  -0.38  0.34       8.09       -5.09
H18   0.06   -2.72  1.54   -1.45      0.37       -1.96
H19   0.46   -0.76  0.02   5.39       2.18       0.70
H20   -1.43  0.76   -2.57  -0.91      0.51       -1.55
H21   -0.35  2.58   -1.77  0.28       -1.96      1.04
H22   -0.45  1.35   0.94   0.39       1.18       0.23
H23   0.22   3.43   1.50   0.42       0.36       1.30
H24   2.32   1.00   -1.70  0.73       1.34       2.91
H25   4.61   1.05   -0.15  14.75      -6.21      -6.10
H26   4.16   1.68   2.20   -0.14      0.56       0.99
H27   -3.13  -0.92  -1.86  -3.11      1.24       -3.22
H28   -3.70  -2.96  -0.56  -5.22      -2.69      -1.11

# CC(C)c1cccnc1N[N+](=O)[O-]

Energy above the relaxed shape: 0.26 eV

atom  x (Å)  y (Å)  z (Å)  Fx (eV/Å)  Fy (eV/Å)  Fz (eV/Å)
C1    0.49   -2.21  -0.42  0.86       -0.91      -1.29
C2    -0.57  -1.16  -0.27  0.84       1.10       0.99
C3    -1.62  -1.27  -1.31  -0.62      -0.12      -1.82
>>>
Back to the article.

11.Study on Form Fingding and Wind-Induced Dynamic Response for Beam String Structures;张弦梁结构的找形和风振动力响应分析

12.Dynamic Response Analysis and Study on the Seismic Characteristics of the Bidirectional Beam String Structure;双向张弦梁动力响应分析与抗震性能研究

13.Dynamic Response Analysis and Study on the Seismic Characteristics of the Beam String Structure;张弦梁结构动力反应分析及抗震性能研究

14.Stress Analysis of T-shaped Beam during the Procession of Tensioning Tendons;张拉预应力筋阶段的T型梁应力分析

[a table of results, not part of this page]
'''
Conformers of O=C(O)CCC(=S)B(O)O, calculated (gas phase, atoms numbered as in the SMILES, hydrogens last, ±0.004 eV)

conformer: shape | ΔE (eV)
1: O1-C2-O3-H11 1°; O1-C2-C4-C5 8°; C2-C4-C5-C6 -59°; C4-C5-C6-S7 -61°; C5-C6-B8-O9 13° | 0.000
2: O1-C2-O3-H11 -2°; O1-C2-C4-C5 80°; C2-C4-C5-C6 -60°; C4-C5-C6-S7 -91°; C5-C6-B8-O9 -172° | 0.056
3: O1-C2-O3-H11 0°; O1-C2-C4-C5 -130°; C2-C4-C5-C6 178°; C4-C5-C6-S7 -108°; C5-C6-B8-O9 1° | 0.066
4: O1-C2-O3-H11 179°; O1-C2-C4-C5 -101°; C2-C4-C5-C6 55°; C4-C5-C6-S7 -113°; C5-C6-B8-O9 6° | 0.281
'''

15.Post-tensioning Producing Method of the Prefabrication of 40 m Prestress Box后张法40m预应力箱梁预制施工技术

16.Study on Cable Prestress for Large-scale Reticulated Shell Structure张弦双层网壳结构环向拉索预应力研究

17.Important point description of prestressing extension construction on the prestressing continuous bridge预应力连续梁桥预应力张拉施工的要点简述

18.The post tensioned prestressed construction control points of prestressed concrete box beam预应力混凝土箱梁后张法预应力施工控制要点


string prestressed张弦预应力

3)post-tensioned prestressed beam后张法预应力梁

4)post-stressing box girder后张预应力箱梁

5)prestressed beam string pipe预应力张弦式管道

1.Optimization design of a 100 m-spanprestressed beam string pipe;100m跨预应力张弦式管道优化设计研究

6)T-beam prestessed by post-tensioning method后张法预应力T梁

Computed positions (Å) and forces (kJ/mol/Å, ±0.9), a distorted molecule. Atoms in the order of the SMILES, hydrogens last

C#CC[C@@H](O)[C@@H](O)Oc1ccccc1

Energy above the relaxed shape: 27.5 kJ/mol

atom,x (Å),y (Å),z (Å),Fx (kJ/mol/Å),Fy (kJ/mol/Å),Fz (kJ/mol/Å)
C1,-1.931,-1.704,-2.826,-0.3,2.1,2.9
C2,-2.325,-1.196,-1.807,0.1,-0.1,-1.0
C3,-2.771,-0.532,-0.585,-8.7,0.8,1.7
C4,-2.278,0.910,-0.508,40.9,-25.9,-57.9
O5,-2.785,1.565,0.641,39.7,-11.1,-17.0
C6,-0.725,0.989,-0.580,-277.9,287.9,521.4
O7,-0.371,2.361,-0.479,43.5,-62.6,-76.7
O8,-0.338,0.320,0.644,22.7,0.8,-103.9
C9,0.993,0.000,0.751,0.6,-9.4,11.6
C10,1.313,-0.920,1.745,1.1,0.0,0.8
C11,2.632,-1.310,1.925,-1.9,0.6,0.8
C12,3.636,-0.788,1.115,3.2,-0.4,-0.2
C13,3.305,0.131,0.130,0.4,2.3,-2.2
C14,1.987,0.540,-0.059,2.4,-4.1,3.7
H15,-1.591,-2.166,-3.719,0.2,-0.9,-1.3
H16,-3.860,-0.522,-0.542,-1.4,-2.6,0.0
H17,-2.406,-1.081,0.284,0.3,0.0,0.5
H18,-2.650,1.472,-1.364,-7.8,0.0,1.4
H19,-2.413,1.117,1.408,1.9,1.0,-1.7
H20,-0.321,0.577,-1.398,153.3,-138.7,-280.4
H21,-0.956,2.805,0.146,-13.4,-40.1,-2.6
H22,0.520,-1.323,2.359,1.3,0.4,-0.8
H23,2.873,-2.027,2.697,0.9,-1.1,1.3
H24,4.663,-1.093,1.254,-1.0,0.1,-0.3
H25,4.078,0.551,-0.500,-0.6,-0.8,1.0
H26,1.752,1.285,-0.802,0.4,2.0,-1.2


